Input:
Conformers (calculated, isolated molecules, atoms numbered as in the SMILES, hydrogens last, ±0.4 kJ/mol):

COC/C(O)=C/C(=O)CC(N)=O:

conformer  shape                                                                                                                                                         energy above the lowest (kJ/mol)
1          C1-O2-C3-C4 -179°; O2-C3-C4-O5 -179°; C3-C4-O5-H18 -179°; C4-C6-C7-O8 0°; C6-C7-C9-C10 124°; hydrogen bond O5-H···O8 1.65 Å; hydrogen bond N11-H···O8 2.05 Å  0.0
2          C1-O2-C3-C4 65°; O2-C3-C4-O5 50°; C3-C4-O5-H18 179°; C4-C6-C7-O8 -1°; C6-C7-C9-C10 121°; hydrogen bond O5-H···O8 1.67 Å; hydrogen bond N11-H···O8 2.08 Å      8.2

COC/C(O)=C\C(=O)CC(N)=O:

conformer  shape                                                                                                                                                    energy above the lowest (kJ/mol)
1          C1-O2-C3-C4 -178°; O2-C3-C4-O5 0°; C3-C4-O5-H18 0°; C4-C6-C7-O8 0°; C6-C7-C9-C10 133°; hydrogen bond O5-H···O2 1.85 Å; hydrogen bond N11-H···O8 2.00 Å   0.0
2          C1-O2-C3-C4 88°; O2-C3-C4-O5 15°; C3-C4-O5-H18 -1°; C4-C6-C7-O8 -7°; C6-C7-C9-C10 143°; hydrogen bond O5-H···O2 1.90 Å; hydrogen bond N11-H···O8 1.97 Å  3.9

O[C@@H](/C=C/F)[C@H]1CO1:

conformer  shape                                                                                   energy above the lowest (kJ/mol)
1          H9-O1-C2-C3 -162°; O1-C2-C3-C4 -122°; O1-C2-C6-C7 -34°; hydrogen bond O1-H···O8 2.18 Å  0.0
2          H9-O1-C2-C3 -165°; O1-C2-C3-C4 2°; O1-C2-C6-C7 -33°; hydrogen bond O1-H···O8 2.19 Å     0.2
3          H9-O1-C2-C3 -173°; O1-C2-C3-C4 119°; O1-C2-C6-C7 -31°; hydrogen bond O1-H···O8 2.23 Å   5.8
4          H9-O1-C2-C3 46°; O1-C2-C3-C4 -121°; O1-C2-C6-C7 91°                                     8.5
5          H9-O1-C2-C3 50°; O1-C2-C3-C4 -115°; O1-C2-C6-C7 -159°                                   8.9

15
O[C@@H](/C=C/F)[C@H]1CO1 conformer 1, 0.0 kJ/mol
O -0.3967 1.5446 -0.7532
C 0.2835 0.3287 -0.5215
C 1.0416 0.4418 0.7579
C 2.3522 0.2640 0.8017
F 3.0365 0.3328 1.9506
C -0.6996 -0.8207 -0.4503
C -2.0348 -0.6360 0.1056
O -1.8272 -0.6946 -1.3182
H -1.0792 1.3499 -1.4063
H 0.9820 0.1218 -1.3411
H 0.4900 0.6692 1.6601
H 2.9860 0.0544 -0.0479
H -0.2556 -1.8094 -0.4287
H -2.5614 -1.4864 0.5157
H -2.3173 0.3399 0.4757

15
O[C@@H](/C=C/F)[C@H]1CO1 conformer 2, 0.2 kJ/mol
O -1.3892 0.6473 -0.3732
C -0.6937 -0.3179 0.3811
C -0.1341 -1.3651 -0.5266
C -0.2755 -1.3126 -1.8413
F 0.2515 -2.2629 -2.6307
C 0.4153 0.3329 1.1826
C 1.1257 1.4957 0.6704
O 0.0974 1.6368 1.6717
H -1.5174 1.4002 0.2148
H -1.3769 -0.7950 1.0955
H 0.4075 -2.1885 -0.0803
H -0.8051 -0.5494 -2.3871
H 0.9106 -0.3094 1.9027
H 2.1249 1.7072 1.0244
H 0.8591 1.8808 -0.3040

15
O[C@@H](/C=C/F)[C@H]1CO1 conformer 3, 5.8 kJ/mol
O 1.2506 0.5250 -1.3043
C 0.8073 0.5496 0.0393
C -0.2944 1.5554 0.1365
C -1.5288 1.2545 0.5071
F -2.4801 2.1958 0.5885
C 0.4141 -0.8360 0.4975
C -0.1335 -1.8146 -0.4359
O 1.2450 -1.8715 -0.0300
H 1.8759 -0.2056 -1.3663
H 1.6302 0.8796 0.6862
H -0.0528 2.5774 -0.1211
H -1.8985 0.2758 0.7728
H 0.1944 -0.9400 1.5544
H -0.2864 -1.5202 -1.4648
H -0.7430 -2.6250 -0.0600

15
O[C@@H](/C=C/F)[C@H]1CO1 conformer 4, 8.5 kJ/mol
O 1.1136 -0.7874 1.3061
C 0.1707 -0.3492 0.3342
C -1.0171 0.2885 0.9777
C -2.2389 -0.1851 0.7860
F -3.3124 0.3760 1.3551
C 0.9121 0.6226 -0.5412
C 1.6085 0.1611 -1.7352
O 0.3440 0.8311 -1.8290
H 0.6325 -1.2439 1.9993
H -0.1587 -1.1826 -0.2954
H -0.8606 1.1513 1.6123

To do:
Count the lines before this that hold "conformer"?

Result:
7

Category:This Will Please Me Very Much (Prabhupada)
Pages in category "This Will Please Me Very Much (Prabhupada)"
The following 30 pages are in this category, out of 30 total.
- Harikesa Prabhu has been working in that connection also. He has shown me some film script which appears nice, so if conjointly you are able to do something for Krsna in this way, that will please me very much
- He is a sannyasi and his main business is to travel and preach as I am doing in this old age, and that will please me very much
- I am encouraged to hear from you that Melbourne Temple is even better than Sydney Temple, so I must surely come there to see it. Go on like this, transcendental rivalry, just like San Francisco and Los Angeles, this pleases me very much
- I know that you (Vaikunthanatha) are so intelligent boy, along with your good wife Saradia, so you may do as you like, but it would please me very much if you will dedicate yourself and your wife completely to the preaching work. That is important
- If preaching work is strong, management will automatically be strong. So in all cases, become a very good preacher, and this will please me very much
- If someone wants to understand a little philosophy, he can purchase one of our books. We have got so many big, big books. So in this spirit carry on with great enthusiastic endeavor and this will please me very, very much
- If there is possibility to lay down the corner-stone there I can also do that before leaving from India. This will please me very much and give me great relief to know that we have done something solid in Vrindaban before I leave, and the credit is yours
- If this standard (temple's activities, regulative spiritual life and preaching work) of devotional practices is maintained at the highest level, everything else you do will become automatically successful. And that will please me very much
- If this standard of devotional practices is maintained at the highest level, everything else you do will become automatically successful. And that will please me very much
- One who explains the supreme secret to the devotees is the most dear to Krsna and never will there be one more dear. So always keep them enthused in this book distribution. This pleases me very much
- Our philosophy has the full potency to deliver anyone from the darkest realms of ignorance to the enlightened realm of complete cognizance. The potential is there, simply you have to master the words & deliver them purely, & this will please me very much
- Simply travelling and preaching, and infiltrating the schools where young boys and girls are interested to learn something which will satisfy them. In both activities you may distribute many of our literatures, and that will please me very much
- So I am very pleased that you are determined to start a nice centre in Edinburgh, and this will please me very much to hear regular reports how you are doing
- So in cooperation with others, go on traveling, preaching, distributing my books, and this will please me very very much
- So kindly cooperate with him (Bali Mardan) as much as possible, and that will please me very much
- So you will continue on and consult with Karandhara and the other GBC men and formulate some program to preach this Krishna Consciousness in the colleges and this will please me very much
- That school (in Dallas) is very, very important business, and the best man must be found out for taking charge there and developing it nicely, and if he sticks and works hard to build it up, that will please me very much
- The 3 lacs from Ashok Birla plus the $100,000 from here will I think be sufficient to finish the temple. It will please me very much to see it completed timely
- The art is how to apply authority and discipline so they will enjoy it and not reject, and I think you all instructors are learning yourselves that art more and more, and this pleases me very much
- Their enthusiasm for distributing my books will please me very much. Not only will I be pleased, but my guru maharaja will also be pleased and they will all be blessed
- Their new names are: Bhojadeva das, Taraka dasi and Mukhara dasi respectively. Now it will please me very much if you all can work together nicely and recruit many more young people to join our movement, it is their only future hope
- Yes if you (Kirtiraja Prabhu) can arrange for the translation of my books in Polish language that will please me very much
- You (Tusta Krsna Maharaja) have assimilated the process of birth very nicely through the books. This has pleased me very much and I wish that all my students can become as adept at presenting the information in the books like this
- You have all got good intelligence, now use it to full capacity for Krishna's service and cooperate together. That will please me very much